Archive for December, 2020

Yamaha RY30 Rhythm Programmer: drum machine battery replacement

Sunday, December 20th, 2020

Faced with the now-common !CHANGE BATTERY! message on its display, I recently had to replace the battery in an RY30 drum machine I’d bought.

Having read a few posts on the subject, I decided I was reasonably confident of being able to do the swap, the hardest part of which involves de-soldering and soldering-in a new CR2032 coin-type battery — the type with tabs already fitted (you can’t just remove the existing battery as it’s not in a separate holder).

If you have even the most basic of soldering experience, this should be very straightforward… but do it at your own risk.

I have very little experience of soldering, and couldn’t find any decent pictures of the mainboard online, so I opened up the machine via a set of simple cross-head screws around the edge and rear, easily removed with a normal Phillips-type screwdriver, in order to take a look:

After removing all of the external screws, I carefully lifted off the top half of the case:

Note that the upper board is still attached by two cables, so you can’t move it far.

The cables’ sockets, with cables removed, are highlighted here:

Unplug the two cables from the mainboard and remove the top half.

I only have enough knowledge to be dangerous, so I was very wary of touching the capacitors, making it a little fiddly in terms of access, and the larger plug is made of a very flexible plastic, so it bends readily.

However, with a combination of flat screwdriver edges and swearing, both cables came free without too much trouble.

Here’s the underside of the upper board, showing the other end of the two cables. Note the underside of the jogwheel on the left, just out of interest.

With the rear of the unit facing away from you, the battery is located at the lower-right of the board (that round yellow thing!), and is secured by means of two legs soldered into the board.

Remove the seven brass screws holding the mainboard to the base of the unit:

Be careful with the one at the top right, inside the black data-card shield — try not to drop the screw inside!

Carefully slide the board towards you and it should come free — note that it is still attached by further cables, but this gives just enough access to replace the battery.

There’s nothing to stop you removing the remaining cables if you want better access, but do take some photos first!

I would suggest doing as I did, and giving the board and lower base a sweep with a soft camera brush if you have one, just to remove any dust that has accumulated over the past three decades!

With a soldering iron heated up to full operating temperature, I touched the base of each leg on the underside of the circuit board to melt the solder and they easily came free.

You can see the two large solder pads underneath the mainboard here, with plenty of space around them for the clumsy:

Here’s the board with battery removed:

My photos run out here, as I had to wait days for the battery to arrive, but refitting them was a case of adjusting the legs of the new battery holder so that they were reasonably ready for the pads, applying heat from the top and bottom of each hole.

With the first leg in approximately the right place, heating the underside of the pad for a few seconds allowed the leg to fall through easily; the same for the other leg. (Note that you should avoid heating the board for too long, and that the heat will spread along the circuit traces, so other areas can become very hot!)

Make sure you have the battery the right way round!

When I went to apply solder to the pads underneath, I found that the existing solder had already secured the battery in place and so frankly didn’t bother!

You may need to apply some solder to each underside pad, heating up the solder pad/leg and then simply touching the solder wire to it to get a small amount in place. Do one at a time, letting the first leg cool a little before continuing.

I re-fitted the two cables I unplugged earlier (they only fit one way — there is a slight indent on each so they should go in easily if inserted the right way round).

I connected the power supply up at this point and tested the display, also performing a factory reset: to do this, hold Dec, Pattern and PERC2 (L), then hit Stop/Continue at the prompt. This will clear all patterns and user data, leaving only the original manufacturer data in place.

The !CHANGE BATTERY! message should no longer appear, but any such problems may mean starting over, removing the two cables and perhaps turning the battery around, but it all went very smoothly for me.

Assuming no errors, screw the mainboard back in place. Here’s the earlier picture highlighting the brass screw locations:

Again, be careful with the screw at the top right, inside the black data-card shield — try not to drop it inside!

Note that it’s probably just as easy to solder in a CR2032 coin battery holder so you can more easily replace the battery in future… but I’d waited long enough and wanted to get it finished!

More photos

Hopefully these photos will start to appear in search results over time. Here are a few more that may be of more general use to anyone searching for inside shots of the Yamaha RY30 Rhythm Programmer…

The view inside with the upper and lower boards still connected.

The underside of the mainboard.

Mainboard unscrewed #1.

Mainboard unscrewed #2.

Underside of the upper board (holding the user controls). The underside of the twelve drum pads are visible to the top, jogwheel to the left.

Mainboard removed from the base.

CR2032 battery close-up.

Exercise:
Give each line further on that contains "ion".

Given:
Deprotonation enthalpies, calculated (gas phase, 298.15 K, machine-learned potential, ±0.5 kcal/mol)

**O=CC1CN1CF**

ion formed	atom	deprotonation enthalpy (kcal/mol)
O=C[C-]1CN1CF	C	369.8

**O=[N+]([O-])C1CN1c1ccncc1**

ion formed	atom	deprotonation enthalpy (kcal/mol)
O=[N+]([O-])[C-]1CN1c1ccncc1	C	353.6

**OB(O)N1CC1**

ion formed	atom	deprotonation enthalpy (kcal/mol)
[O-]B(O)N1CC1	O	358.7

**OCC1CN1OC(F)(F)F**

ion formed	atom	deprotonation enthalpy (kcal/mol)
[O-]CC1CN1OC(F)(F)F	O	365.3

**OCCC1CN1C(F)(F)F**

ion formed	atom	deprotonation enthalpy (kcal/mol)
[O-]CCC1CN1C(F)(F)F	O	368.1

**OCN1CC1C(F)(F)F**

ion formed	atom	deprotonation enthalpy (kcal/mol)
[O-]CN1CC1C(F)(F)F	O	355.7

**OCN1CC1c1ccccc1**

ion formed	atom	deprotonation enthalpy (kcal/mol)
[O-]CN1CC1c1ccccc1	O	362.1

-----

## Calculated electron affinities of radicals (isolated molecules, 298.15 K, from a machine-learned potential, ±0.02 eV)

| radical | anion | electron affinity (eV) |
| --- | --- | --- |
| CC(OO)C([O])=O | CC(OO)C(=O)[O-] | 4.155 |
| [O]S(=O)(=O)OCC(=O)NCc1ccccc1 | O=C(COS(=O)(=O)[O-])NCc1ccccc1 | 5.355 |

-----

One bond to hydrogen stretched or pressed: calculated positions (Å) and forces (kJ/mol/Å, ±0.9); atoms in the order of the SMILES, hydrogens last

molecule    bond    relaxed length (Å)  length (Å)  force on H, away from its neighbour (kJ/mol/Å)  energy above the relaxed shape (kJ/mol)
FCN1C=CCC1  C6–H13  1.088               1.196       -253.4                                          15.3

FCN1C=CCC1

atom x y z Fx Fy Fz
F1 -1.837 -1.460 -1.026 -0.5 0.5 0.2
C2 -0.460 -1.710 -0.878 0.7 -3.8 0.0
N3 0.236 -0.626 -0.323 -0.5 0.1 0.0
C4 0.356 0.563 -1.068 -0.2 -1.9 0.0
C5 0.464 1.643 -0.293 -3.3 9.2 3.6
C6 0.435 1.213 1.154 -132.8 132.9 128.3
C7 -0.121 -0.214 1.046 -6.3 4.5 3.2
H8 -0.080 -1.930 -1.874 -0.3 0.9 1.3
H9 -0.380 -2.579 -0.229 0.1 1.7 -1.5
H10 0.395 0.502 -2.145 0.6 0.4 1.6
H11 0.646 2.646 -0.641 -0.1 -2.8 1.7
H12 1.444 1.214 1.574 -6.8 6.1 6.3
H13 -0.250 1.905 1.849 147.2 -146.2 -145.5
H14 -1.209 -0.200 1.148 1.4 -1.2 -0.4
H15 0.300 -0.904 1.773 0.9 -0.3 1.4

Solution:
Deprotonation enthalpies, calculated (gas phase, 298.15 K, machine-learned potential, ±0.5 kcal/mol)
ion formed	atom	deprotonation enthalpy (kcal/mol)
ion formed	atom	deprotonation enthalpy (kcal/mol)
ion formed	atom	deprotonation enthalpy (kcal/mol)
ion formed	atom	deprotonation enthalpy (kcal/mol)
ion formed	atom	deprotonation enthalpy (kcal/mol)
ion formed	atom	deprotonation enthalpy (kcal/mol)
ion formed	atom	deprotonation enthalpy (kcal/mol)
| radical | anion | electron affinity (eV) |
One bond to hydrogen stretched or pressed: calculated positions (Å) and forces (kJ/mol/Å, ±0.9); atoms in the order of the SMILES, hydrogens last